# Request
Which lines below have "energy" in them? List them unchanged.

# Material
~~~
Relaxed crystal structures (computed, ±1.2 kcal/mol per atom)

Ba2MgPrRuO6
Space group Immm (No. 71), 22 atoms in the conventional cell
Cell: a = 5.951 Å, b = 6.085 Å, c = 9.243 Å
Ba ×4 at 0.5000 0.5000 0.8107; neighbours 12 O at 2.85–3.50 Å
Pr ×2 at 0.0000 0.5000 0.5000; neighbours 6 O at 2.23–2.48 Å
Mg ×2 at 0.0000 0.0000 0.0000; neighbours 4 O at 2.01 Å
Ru ×2 at 0.5000 0.0000 0.5000; neighbours 6 O at 2.03–2.14 Å
O ×8 at 0.2232 0.7527 0.0000; neighbours 1 Mg at 2.01 Å, 1 Ru at 2.03 Å, 1 Pr at 2.23 Å, 4 Ba at 2.85–3.50 Å
O ×4 at 0.5000 0.0000 0.7319; neighbours 1 Ru at 2.14 Å, 1 Pr at 2.48 Å, 4 Ba at 3.00–3.13 Å
Volume 167.3 Å³ per formula unit, formation energy -601 kcal/mol

La12Ge5S28
Space group P1 (No. 1), 45 atoms in the conventional cell
Cell: a = 10.278 Å, b = 11.627 Å, c = 11.799 Å, α = 119.48 °, β = 115.82 °, γ = 90.01 °
La ×1 at 0.7661 0.9397 0.1315; neighbours 8 S at 2.86–3.06 Å
La ×1 at 0.7726 0.4212 0.1196; neighbours 8 S at 2.82–3.42 Å
La ×1 at 0.8777 0.1871 0.6538; neighbours 8 S at 2.82–3.45 Å
La ×1 at 0.8694 0.6916 0.6317; neighbours 8 S at 2.90–3.05 Å
La ×1 at 0.3667 0.9972 0.2421; neighbours 8 S at 2.89–3.03 Å
La ×1 at 0.3454 0.4720 0.2211; neighbours 8 S at 2.82–3.40 Å
La ×1 at 0.2237 0.0626 0.8803; neighbours 8 S at 2.83–3.16 Å
La ×1 at 0.2334 0.5440 0.8659; neighbours 8 S at 2.90–3.19 Å
La ×1 at 0.1363 0.7934 0.3685; neighbours 8 S at 2.88–3.20 Å
La ×1 at 0.1188 0.2974 0.3447; neighbours 8 S at 2.81–3.20 Å
La ×1 at 0.6540 0.0096 0.7755; neighbours 8 S at 2.83–3.15 Å
La ×1 at 0.6342 0.4954 0.7677; neighbours 8 S at 2.89–3.18 Å
Ge ×1 at 0.3353 0.6611 0.6683; neighbours 4 S at 2.17–2.23 Å
Ge ×1 at 0.3317 0.1569 0.6659; neighbours 4 S at 2.19–2.23 Å
Ge ×1 at 0.6720 0.2470 0.3354; neighbours 4 S at 2.17–2.23 Å
Ge ×1 at 0.6606 0.7430 0.3293; neighbours 4 S at 2.17–2.23 Å
Ge ×1 at 0.0018 0.7530 0.0003; neighbours 6 S at 2.42–2.49 Å
S ×1 at 0.3254 0.3376 0.6521; neighbours 1 Ge at 2.19 Å, 3 La at 3.01–3.08 Å
S ×1 at 0.3419 0.8543 0.6819; neighbours 1 Ge at 2.17 Å, 3 La at 3.04–3.12 Å
S ×1 at 0.6655 0.4308 0.3300; neighbours 1 Ge at 2.17 Å, 3 La at 3.02–3.10 Å
S ×1 at 0.6662 0.9329 0.3351; neighbours 1 Ge at 2.17 Å, 3 La at 3.02–3.09 Å
S ×1 at 0.0922 0.5052 0.2623; neighbours 4 La at 2.84–2.99 Å
S ×1 at 0.0818 0.9812 0.2342; neighbours 1 Ge at 2.48 Å, 4 La at 2.87–3.20 Å
S ×1 at 0.7670 0.7890 0.8479; neighbours 1 Ge at 2.49 Å, 4 La at 2.90–3.18 Å
S ×1 at 0.7357 0.2885 0.8290; neighbours 4 La at 2.82–3.02 Å
S ×1 at 0.1528 0.8251 0.9206; neighbours 1 Ge at 2.46 Å, 4 La at 2.91–3.19 Å
S ×1 at 0.1692 0.3269 0.9052; neighbours 4 La at 2.82–3.02 Å
S ×1 at 0.9169 0.5279 0.7723; neighbours 1 Ge at 2.42 Å, 4 La at 2.90–3.45 Å
S ×1 at 0.9055 0.9861 0.7316; neighbours 4 La at 2.83–2.98 Å
S ×1 at 0.2647 0.2102 0.1746; neighbours 4 La at 2.81–3.01 Å
S ×1 at 0.2310 0.7130 0.1456; neighbours 1 Ge at 2.44 Å, 4 La at 2.91–3.40 Å
S ×1 at 0.8263 0.1683 0.0930; neighbours 4 La at 2.82–3.01 Å
S ×1 at 0.8578 0.6826 0.0846; neighbours 1 Ge at 2.43 Å, 4 La at 2.91–3.42 Å
S ×1 at 0.4176 0.5155 0.5245; neighbours 1 Ge at 2.21 Å, 3 La at 2.89–3.09 Å
S ×1 at 0.4139 0.0100 0.5202; neighbours 1 Ge at 2.23 Å, 3 La at 2.95–3.03 Å
S ×1 at 0.4805 0.6998 0.8962; neighbours 1 Ge at 2.23 Å, 3 La at 2.90–3.06 Å
S ×1 at 0.4762 0.1960 0.8919; neighbours 1 Ge at 2.21 Å, 3 La at 2.94–3.05 Å
S ×1 at 0.1080 0.5480 0.5884; neighbours 1 Ge at 2.22 Å, 3 La at 2.97–3.05 Å
S ×1 at 0.1048 0.0402 0.5817; neighbours 1 Ge at 2.22 Å, 3 La at 2.88–3.06 Å
~~~

# Reply
Volume 167.3 Å³ per formula unit, formation energy -601 kcal/mol